Java Environment Setup
In the previous blog, we learned what is Java, the features of Java, etc. If you want to know more about Java then visit Introduction to Java. In this blog, we will be going through the steps required for installing JDK in Ubuntu. To run the code we need an editor wherein we can write the code and run it. The code can be run in many ways for example we can use a command prompt or integrated development environment(IDE) to run the code. Nowadays developers mostly prefer IDE for executing the code because it saves time and makes our coding easy by providing suggestions. Before going through the installation steps, let's first understand some basic concepts used in Java i.e. JDK, JRE, and JVM.
What is JDK?
JDK stands for Java Development Kit. It is a part of three core Java development components i.e. JVM, JRE, and JDK. JDK provides all resources to develop Java applications. It is the most widely used Java Software Development Kit.
What is JRE?
JRE stands for Java Runtime Environment which provides class libraries and resources required to execute bytecode on JVM.
What is JVM?
JVM stands for Java Virtual Machine. It executes bytecode on any device/operating system. JRE creates a JVM instance/abstract machine for executing bytecode created by using JDK.
In short,
- JDK - is an SDK(Software Development Kit) required to develop Java applications.
- JRE - Combination of Java libraries/classes and JVM.
- JVM - Run bytecode.
Installing the JDK
Oracle JDK for Ubuntu
Following are the steps for installing the JDK for Ubuntu:
Open Oracle Java SE downloads in any browser, and select the preferable JDK version. Once the version is selected, download the *.tar.gz package of the respective JDK version for Linux. After downloading JDK, we can see the *.tar.gz in the downloads folder. Then extract the *.tar.gz, wherever we like. To extract the folder, the following command can be used:

Setting up the JDK for Ubuntu
After installing JDK, we need to add the JDK/bin directory to the executable path. To do this, we have to write one line at the end of the ~/.bashrc file. The line is as follows:
To ensure that JDK is installed correctly, open the terminal(Ctrl + Alt + T) and type the following command in the terminal,
We can export it run time without adding in ~/.bashrc file, as shown in the following image:

Note: Suppose the above command gives us the error as follows - javac: invalid flag: --version then we need to eliminate one hyphen(-) as follows:
The above command will tell us whether the JDK is installed or not. If the command shows the JDK version, then it depicts that the JDK is installed successfully, but if we receive the following error i.e. javac: command not found, then we will have to verify all the steps performed previously.
Installing the Open JDK Ubuntu
Open the terminal(Ctrl + Alt + T) and type the following command in the terminal. Before running the below command, we need to update the package index:
The following command will install JDK:
The following command will install JRE:
To ensure that JDK is installed correctly, run the following command in the terminal,
Compile & Run Java Program - Using the command line
Now let's see how we can create and run the program using Terminal. First, write the following program in the text editor then save it as,
Now compile the program, to compile the program, the path must be the path where we have saved the code. So, in order to go to that folder, copy the path of that folder and paste it into the terminal, before pasting that path we have to add cd followed by the path.
Compile the code using the following command:
If there is no error then it will be successfully compiled and will create the .class file, but if there is an error, then the error will be mentioned and we have to correct all the errors, compile it and run it. Once the code is compiled then run the code using the following command.
If there are no run-time errors then it will display the output, as shown in the following image:

Unrelated to the text above, simulation data:
____________
Relaxed crystal structures (computed, ±1.2 kcal/mol per atom)

Ho2FeSi2
Space group P-3m1 (No. 164), 5 atoms in the conventional cell
Cell: a = 3.864 Å, c = 7.715 Å
Ho ×2 at 0.6667 0.3333 0.6897; neighbours 4 Si at 2.83–3.04 Å, 3 Fe at 3.27 Å, 9 Ho at 3.68–3.86 Å
Fe ×1 at 0.0000 0.0000 0.0000; neighbours 6 Si at 2.32 Å, 6 Ho at 3.27 Å
Si ×2 at 0.6667 0.3333 0.0838; neighbours 3 Fe at 2.32 Å, 3 Si at 2.58 Å, 4 Ho at 2.83–3.04 Å
Volume 99.8 Å³ per formula unit, formation energy −55 kcal/mol

HoFe10Si2
Space group Immm (No. 71), 26 atoms in the conventional cell
Cell: a = 4.744 Å, b = 8.295 Å, c = 8.369 Å
Ho ×2 at 0.0000 0.0000 0.5000; neighbours 16 Fe at 2.95–3.18 Å, 4 Si at 3.06 Å, 2 Ho at 4.74 Å
Fe ×4 at 0.5000 0.5000 0.3605; neighbours 11 Fe at 2.34–2.90 Å, 2 Si at 2.60 Å, 1 Ho at 3.02 Å
Fe ×4 at 0.0000 0.3551 0.5000; neighbours 11 Fe at 2.40–2.90 Å, 2 Si at 2.55 Å, 1 Ho at 2.95 Å
Fe ×4 at 0.5000 0.7892 0.5000; neighbours 9 Fe at 2.43–3.50 Å, 2 Si at 2.61 Å, 2 Ho at 2.95 Å
Fe ×8 at 0.2500 0.7500 0.7500; neighbours 8 Fe at 2.37–2.56 Å, 2 Si at 2.39 Å, 2 Ho at 3.18 Å
Si ×4 at 0.0000 0.5000 0.7682; neighbours 10 Fe at 2.39–2.61 Å, 2 Ho at 3.06 Å
Volume 164.7 Å³ per formula unit, formation energy −58 kcal/mol

Ho2Fe9Si3
Space group Amm2 (No. 38), 28 atoms in the conventional cell
Cell: a = 3.833 Å, b = 9.991 Å, c = 10.098 Å
Ho ×2 at 0.5000 0.0000 0.4953; neighbours 4 Si at 2.83–2.93 Å, 14 Fe at 2.92–3.28 Å, 2 Ho at 3.83 Å
Ho ×2 at 0.0000 0.0000 0.9996; neighbours 13 Fe at 2.81–3.20 Å, 5 Si at 2.87–2.89 Å, 2 Ho at 3.83 Å
Fe ×4 at 0.0000 0.2264 0.6337; neighbours 3 Si at 2.41 Å, 7 Fe at 2.49–3.10 Å, 3 Ho at 3.05–3.28 Å
Fe ×4 at 0.0000 0.7778 0.3748; neighbours 2 Si at 2.38 Å, 7 Fe at 2.43–2.67 Å, 3 Ho at 3.05–3.18 Å
Fe ×4 at 0.5000 0.8698 0.7805; neighbours 3 Si at 2.38–2.41 Å, 6 Fe at 2.50–2.61 Å, 3 Ho at 3.16–3.20 Å
Fe ×4 at 0.5000 0.1283 0.2164; neighbours 1 Si at 2.35 Å, 8 Fe at 2.39–2.67 Å, 3 Ho at 3.09–3.18 Å
Fe ×2 at 0.0000 0.0000 0.2775; neighbours 8 Fe at 2.39–3.10 Å, 3 Ho at 2.81–2.92 Å
Si ×2 at 0.0000 0.0000 0.7154; neighbours 6 Fe at 2.41 Å, 3 Ho at 2.87–2.93 Å
Si ×4 at 0.5000 0.7164 0.5006; neighbours 6 Fe at 2.35–2.41 Å, 3 Ho at 2.83–2.89 Å
Volume 193.4 Å³ per formula unit, formation energy −85 kcal/mol

Ho4FeSn8
Space group Pmm2 (No. 25), 13 atoms in the conventional cell
Cell: a = 4.351 Å, b = 4.391 Å, c = 16.328 Å
Ho ×1 at 0.0000 0.0000 0.0941; neighbours 10 Sn at 3.14–3.42 Å, 1 Fe at 3.47 Å, 6 Ho at 3.82–4.39 Å
Ho ×1 at 0.0000 0.5000 0.6063; neighbours 10 Sn at 3.13–3.28 Å, 6 Ho at 4.11–4.39 Å
Ho ×1 at 0.5000 0.5000 0.3929; neighbours 10 Sn at 3.26–3.72 Å, 4 Fe at 3.40 Å, 6 Ho at 4.11–4.39 Å
Ho ×1 at 0.5000 0.0000 0.9015; neighbours 10 Sn at 3.13–3.39 Å, 6 Ho at 3.82–4.39 Å
Fe ×1 at 0.0000 0.0000 0.3066; neighbours 5 Sn at 2.46–2.50 Å, 5 Ho at 3.40–3.47 Å
Sn ×1 at 0.0000 0.0000 0.4573; neighbours 1 Fe at 2.46 Å, 2 Sn at 2.92 Å, 6 Ho at 3.26 Å
Sn ×1 at 0.0000 0.5000 0.9332; neighbours 2 Sn at 3.00 Å, 6 Ho at 3.13–3.42 Å
Sn ×1 at 0.5000 0.5000 0.0599; neighbours 2 Sn at 3.00 Å, 6 Ho at 3.14–3.39 Å
Sn ×1 at 0.5000 0.0000 0.5767; neighbours 2 Sn at 2.92 Å, 6 Ho at 3.13–3.72 Å
Sn ×1 at 0.0000 0.5000 0.2334; neighbours 2 Fe at 2.50 Å, 4 Sn at 3.09 Å, 4 Ho at 3.16–3.39 Å
Sn ×1 at 0.0000 0.0000 0.7521; neighbours 4 Sn at 3.09 Å, 4 Ho at 3.24–3.27 Å
Sn ×1 at 0.5000 0.0000 0.2329; neighbours 2 Fe at 2.49 Å, 4 Sn at 3.09 Å, 4 Ho at 3.14–3.41 Å
Sn ×1 at 0.5000 0.5000 0.7561; neighbours 4 Sn at 3.09 Å, 4 Ho at 3.23–3.27 Å
____________

Compile and run a Java program - Using the Integrated Development Environment(IDE)
Nowadays almost all developers are using IDE. The reason behind that is IDE gives ease in writing the code. In IDE we don’t have to write a whole program, it gives us the code snippet where we only have to write our code. No need to write the main method; it generates the main method automatically while creating the file. It also gives suggestions while writing code. There are several IDEs like Netbeans, Eclipse, Intellij, STS, etc. But here we will be using Eclipse IDE.
Downloading IDE
Click here to download Eclipse. When we visit that website we will see the tab Download at the right corner of the site. Click the download option, then it will give the package to download. If download for Linux, then extract the *.tar.gz, wherever we like. Windows will get the .exe file. After downloading that we will see the eclipse-inst* file. Click on it.

Then the eclipse installer window will be opened. Multiple options will be available. Click on the first option which says "Eclipse IDE for Java Developers". After selecting that option it will ask to install. Click on the install button. We will be able to see that eclipse has been installed successfully and now we can enjoy doing code here.
Running a Code in Eclipse
Open eclipse, a workspace window will pop up where we need to give the path where we want to create our project and give a name to that project.

## Crystal structures (computed, from a machine-learned potential, ±0.03 eV per atom)

### BaNdMn2O5
Space group P4/mmm (No. 123), 9 atoms in the conventional cell
Cell: a = 3.953 Å, c = 7.667 Å
Ba ×1 at 0.0000 0.0000 0.5000; neighbours 12 O at 2.80–3.08 Å
Nd ×1 at 0.0000 0.0000 0.0000; neighbours 8 O at 2.46 Å
Mn ×2 at 0.5000 0.5000 0.2379; neighbours 5 O at 2.01 Å
O ×4 at 0.5000 0.0000 0.8081; neighbours 2 Mn at 2.01 Å, 2 Nd at 2.46 Å, 2 Ba at 3.08 Å
O ×1 at 0.5000 0.5000 0.5000; neighbours 2 Mn at 2.01 Å, 4 Ba at 2.80 Å
Volume 119.8 Å³ per formula unit, formation energy -25.34 eV per formula unit

---

### Ba5Nd8Mn4O21
Space group I4/m (No. 87), 76 atoms in the conventional cell
Cell: a = 14.152 Å, c = 5.851 Å
Ba ×8 at 0.9682 0.6366 0.5000; neighbours 10 O at 2.64–3.28 Å
Ba ×2 at 0.5000 0.5000 0.5000; neighbours 10 O at 2.93–2.99 Å
Nd ×8 at 0.0888 0.8565 0.5000; neighbours 7 O at 2.37–2.47 Å
Nd ×8 at 0.2518 0.6674 0.5000; neighbours 7 O at 2.33–2.63 Å
Mn ×8 at 0.9590 0.2522 0.0000; neighbours 5 O at 2.04–2.17 Å
O ×16 at 0.8526 0.2606 0.2465; neighbours 1 Mn at 2.09 Å, 3 Nd at 2.33–2.42 Å, 2 Ba at 3.28 Å
O ×16 at 0.6786 0.4537 0.2525; neighbours 1 Mn at 2.17 Å, 3 Nd at 2.39–2.47 Å, 2 Ba at 2.99–3.01 Å
O ×8 at 0.8763 0.4671 0.5000; neighbours 1 Mn at 2.04 Å, 1 Nd at 2.63 Å, 4 Ba at 2.64–2.93 Å
O ×2 at 0.5000 0.5000 0.0000; neighbours 4 Nd at 2.39 Å, 2 Ba at 2.93 Å
Volume 585.9 Å³ per formula unit, formation energy -121.43 eV per formula unit

* * *

## Crystal structures (±3 kJ/mol per atom)

### Ba4NdMn3O12
Space group R-3m (No. 166), 60 atoms in the conventional cell
Cell: a = 5.777 Å, c = 28.544 Å
Ba ×6; neighbours 12 O at 2.89–3.03 Å
Ba ×6; neighbours 12 O at 2.81–3.15 Å
Nd ×3; neighbours 6 O at 2.19 Å
Mn ×6; neighbours 6 O at 1.85–1.96 Å, 1 Mn at 2.48 Å
Mn ×3; neighbours 6 O at 1.90 Å, 2 Mn at 2.48 Å
O ×18; neighbours 1 Mn at 1.85 Å, 1 Nd at 2.19 Å, 4 Ba at 2.90–3.15 Å
O ×18; neighbours 2 Mn at 1.90–1.96 Å, 4 Ba at 2.81–2.90 Å
Volume 275.0 Å³ per formula unit, formation energy -5231 kJ/mol

---

### BaNd2Mn2O7
Space group I4/mmm (No. 139), 24 atoms in the conventional cell
Cell: a = 3.838 Å, c = 20.777 Å
Ba ×2; neighbours 12 O at 2.71–2.97 Å
Nd ×4; neighbours 9 O at 2.25–2.76 Å
Mn ×4; neighbours 6 O at 1.93–2.27 Å
O ×8; neighbours 2 Mn at 1.93 Å, 2 Nd at 2.47 Å, 2 Ba at 2.97 Å
O ×4; neighbours 5 Nd at 2.25–2.76 Å, 1 Mn at 2.27 Å
O ×2; neighbours 2 Mn at 2.05 Å, 4 Ba at 2.71 Å
Volume 153.1 Å³ per formula unit, formation energy -3477 kJ/mol

Give a name to the Project and click on launch. Once we have clicked the launch button, we will be landed in the Eclipse Welcome window. Now we write code by creating a new file or by creating a new project. For creating a new project, go to the File → New → Java Project. Then it will display a window asking for the name of the project, location, and JRE version. Give the name to the project, and select the JRE version, click on the finish button.

After clicking on the finish button it will display a new window create module, If you select create then it will generate a module file. You can create classes and methods.

Now our class structure will be ready where we can write the code. For running the code we only have to go to the Run tab and select Run as Java Application. Then the output will be displayed on the console which is placed at the bottom.